'''
## Solid-state reactions, energies at 0 K (computed)

Cs2O + BaF2 = 2 CsF + BaO   -1.14 ± 0.1 eV
2 CdSe + ZrI4 = 2 CdI2 + ZrSe2   -0.65 ± 0.3 eV
CaF2 + SrS = CaS + SrF2   0.05 ± 0.11 eV

2 Cs2O + ZrCl4 → 4 CsCl + ZrO2   -12.53 ± 0.18 eV
BeCl2 + MgO → BeO + MgCl2   -1.55 ± 0.08 eV
3 BaO + 2 NdCl3 → 3 BaCl2 + Nd2O3   -6.92 ± 0.2 eV
Sc2Se3 + Y2O3 → Sc2O3 + Y2Se3   -1.12 ± 0.3 eV

Cs2O + ZnI2 ⟶ 2 CsI + ZnO   −492 ± 10 kJ/mol
3 Li2S + Y2Te3 ⟶ 3 Li2Te + Y2S3   −66 ± 40 kJ/mol
Be3N2 + Al2S3 ⟶ 3 BeS + 2 AlN   −163 ± 30 kJ/mol
Ag2Se + CdF2 ⟶ 2 AgF + CdSe   193 ± 17 kJ/mol
4 NaF + ZrBr4 ⟶ 4 NaBr + ZrF4   −337 ± 9 kJ/mol
3 K2O + 2 NdF3 ⟶ 6 KF + Nd2O3   −766 ± 30 kJ/mol

## Relaxed crystal structures (±0.04 eV per atom)

### CsPrS2O12
Space group P-1 (No. 2), 64 atoms in the conventional cell
Cell: a = 6.467 Å, b = 8.419 Å, c = 19.047 Å, α = 86.67 °, β = 87.87 °, γ = 89.24 °
Cs ×2 at 0.7229 0.6853 0.2161; neighbours 12 O at 2.98–3.82 Å
Cs ×2 at 0.2465 0.8252 0.7012; neighbours 11 O at 3.07–3.69 Å
Pr ×2 at 0.2160 0.0578 0.1226; neighbours 9 O at 2.34–3.00 Å
Pr ×2 at 0.7590 0.4741 0.6246; neighbours 9 O at 2.35–2.88 Å
S ×2 at 0.2496 0.9282 0.2790; neighbours 4 O at 1.45–1.49 Å
S ×2 at 0.7843 0.5664 0.7787; neighbours 4 O at 1.44–1.50 Å
S ×2 at 0.7754 0.0703 0.0662; neighbours 4 O at 1.47 Å
S ×2 at 0.2120 0.4717 0.5721; neighbours 4 O at 1.46–1.48 Å
O ×2 at 0.2191 0.0351 0.3352; neighbours 1 S at 1.45 Å, 2 Cs at 3.30–3.69 Å
O ×2 at 0.7716 0.4381 0.8319; neighbours 1 S at 1.44 Å, 2 Cs at 3.52–3.54 Å
O ×2 at 0.2934 0.7642 0.3069; neighbours 1 S at 1.48 Å, 1 Pr at 2.35 Å, 1 Cs at 3.30 Å
O ×2 at 0.8191 0.7205 0.8091; neighbours 1 S at 1.47 Å, 1 Pr at 2.34 Å, 1 Cs at 3.47 Å
O ×2 at 0.0653 0.9292 0.2340; neighbours 1 S at 1.49 Å, 1 Pr at 2.50 Å, 2 Cs at 3.08–3.14 Å
O ×2 at 0.9577 0.5400 0.7261; neighbours 1 S at 1.50 Å, 1 Pr at 2.45 Å, 2 Cs at 2.98–3.07 Å
O ×2 at 0.4235 0.9771 0.2294; neighbours 1 S at 1.49 Å, 1 Pr at 2.53 Å, 2 Cs at 3.10–3.12 Å
O ×2 at 0.5971 0.5778 0.7350; neighbours 1 S at 1.49 Å, 1 Pr at 2.51 Å, 2 Cs at 3.12 Å
O ×2 at 0.5748 0.1098 0.0995; neighbours 1 S at 1.47 Å, 1 Pr at 2.39 Å
O ×2 at 0.3919 0.4787 0.6170; neighbours 1 S at 1.47 Å, 1 Pr at 2.38 Å, 2 Cs at 3.45–3.51 Å
O ×2 at 0.7428 0.0307 0.9931; neighbours 1 S at 1.47 Å, 1 Pr at 2.37 Å
O ×2 at 0.2826 0.4592 0.4988; neighbours 1 S at 1.46 Å, 1 Pr at 2.41 Å
O ×2 at 0.9194 0.2036 0.0687; neighbours 1 S at 1.47 Å, 1 Pr at 2.48 Å
O ×2 at 0.0826 0.3345 0.5964; neighbours 1 S at 1.48 Å, 1 Pr at 2.44 Å, 1 Cs at 3.82 Å
O ×2 at 0.8733 0.9337 0.1050; neighbours 1 S at 1.48 Å, 1 Pr at 2.50 Å, 1 Cs at 3.03 Å
O ×2 at 0.0820 0.6159 0.5801; neighbours 1 S at 1.48 Å, 1 Pr at 2.52 Å, 1 Cs at 3.20 Å
O ×2 at 0.3386 0.3646 0.0457; neighbours 1 O at 1.27 Å, 1 Pr at 3.00 Å
O ×2 at 0.6607 0.2223 0.5360; neighbours 1 O at 1.27 Å, 1 Pr at 2.88 Å
O ×2 at 0.4108 0.7764 0.0901; neighbours 1 Pr at 2.76 Å, 1 Cs at 3.24 Å
O ×2 at 0.6726 0.7799 0.5768; neighbours 1 Pr at 2.74 Å, 1 Cs at 3.60 Å
O ×2 at 0.8490 0.6139 0.0460; neighbours 1 O at 1.26 Å, 1 Cs at 3.40 Å
O ×2 at 0.2102 0.9562 0.5293; neighbours 1 O at 1.25 Å, 1 Cs at 3.41 Å
O ×2 at 0.2712 0.4504 0.9942; neighbours 2 O at 1.26 Å
O ×2 at 0.8081 0.1256 0.5231; neighbours 2 O at 1.25–1.27 Å
Volume 258.6 Å³ per formula unit, formation energy -23.89 eV per formula unit

### CsPrS2O8
Space group Pnna (No. 52), 48 atoms in the conventional cell
Cell: a = 9.542 Å, b = 13.811 Å, c = 5.448 Å
Cs ×4 at 0.0769 0.7500 0.2500; neighbours 14 O at 3.12–3.55 Å
'''

Count the lines above that hold "computed".

1